+++
## Relaxed crystal structures (calculated, machine-learned potential, ±3 kJ/mol per atom)

VF4
Space group Pmna (No. 53), 10 atoms in the conventional cell
Cell: a = 5.476 Å, b = 4.919 Å, c = 4.627 Å
V ×2 at 0.0000 0.5000 0.0000; neighbours 6 F at 1.72–1.92 Å
F ×4 at 0.0000 0.7965 0.8035; neighbours 1 V at 1.72 Å
F ×4 at 0.2500 0.3584 0.7500; neighbours 2 V at 1.92 Å
Volume 62.3 Å³ per formula unit, formation energy -1382 kJ/mol

---

VF5
Space group C2/c (No. 15), 24 atoms in the conventional cell
Cell: a = 8.569 Å, b = 5.949 Å, c = 6.073 Å, β = 107.04 °
V ×4 at 0.0000 0.6025 0.2500; neighbours 7 F at 1.70–2.01 Å
F ×8 at 0.0011 0.3263 0.4414; neighbours 2 V at 1.92–2.01 Å
F ×8 at 0.7928 0.5596 0.1644; neighbours 1 V at 1.72 Å
F ×4 at 0.0000 0.8881 0.2500; neighbours 1 V at 1.70 Å
Volume 74.0 Å³ per formula unit, formation energy -1460 kJ/mol

* * *

### VF4
Space group P2_1/c (No. 14), 20 atoms in the conventional cell
Cell: a = 4.692 Å, b = 6.022 Å, c = 9.892 Å, β = 116.63 °
V ×4 at 0.9998 0.6253 0.2500; neighbours 6 F at 1.72–1.94 Å
F ×4 at 0.5965 0.8740 0.6328; neighbours 1 V at 1.72 Å
F ×4 at 0.0473 0.3738 0.1389; neighbours 2 V at 1.93 Å
F ×4 at 0.0488 0.8767 0.1393; neighbours 2 V at 1.93 Å
F ×4 at 0.5948 0.3755 0.6373; neighbours 1 V at 1.72 Å
Volume 62.5 Å³ per formula unit, formation energy -1358 kJ/mol

### VF5
Space group P2_1/c (No. 14), 48 atoms in the conventional cell
Cell: a = 6.103 Å, b = 7.466 Å, c = 14.729 Å, β = 96.57 °
V ×4 at 0.6791 0.7031 0.1249; neighbours 6 F at 1.70–1.98 Å
V ×4 at 0.9875 0.6341 0.3536; neighbours 6 F at 1.69–1.98 Å
F ×4 at 0.5050 0.0322 0.3874; neighbours 1 V at 1.70 Å
F ×4 at 0.5579 0.8167 0.2076; neighbours 1 V at 1.72 Å
F ×4 at 0.5661 0.8315 0.0366; neighbours 1 V at 1.70 Å
F ×4 at 0.7502 0.5375 0.3836; neighbours 1 V at 1.72 Å
F ×4 at 0.7860 0.1760 0.2029; neighbours 1 V at 1.72 Å
F ×4 at 0.8446 0.5856 0.2283; neighbours 2 V at 1.94–1.98 Å
F ×4 at 0.8837 0.8441 0.3459; neighbours 1 V at 1.69 Å
F ×4 at 0.8803 0.1549 0.0392; neighbours 1 V at 1.70 Å
F ×4 at 0.8691 0.6019 0.0632; neighbours 1 V at 1.73 Å
F ×4 at 0.9144 0.8854 0.1490; neighbours 2 V at 1.95–1.98 Å
Volume 83.3 Å³ per formula unit, formation energy -1502 kJ/mol

### VF5
Space group P2_12_12_1 (No. 19), 24 atoms in the conventional cell
Cell: a = 4.986 Å, b = 5.236 Å, c = 12.909 Å
V ×4 at 0.2977 0.1160 0.5965; neighbours 6 F at 1.69–1.99 Å
F ×4 at 0.5789 0.0999 0.6709; neighbours 1 V at 1.70 Å
F ×4 at 0.1022 0.9327 0.6733; neighbours 1 V at 1.69 Å
F ×4 at 0.1948 0.4069 0.6444; neighbours 1 V at 1.72 Å
F ×4 at 0.5017 0.3374 0.4995; neighbours 2 V at 1.94–1.99 Å
F ×4 at 0.3898 0.8787 0.5117; neighbours 1 V at 1.72 Å
Volume 84.3 Å³ per formula unit, formation energy -1503 kJ/mol

### V3F10
Space group P222_1 (No. 17), 26 atoms in the conventional cell
Cell: a = 6.247 Å, b = 7.115 Å, c = 7.467 Å
V ×2 at 0.5000 0.9994 0.2500; neighbours 6 F at 1.92–1.94 Å
V ×2 at 0.0000 0.2728 0.7500; neighbours 7 F at 1.95–2.02 Å
V ×2 at 0.0000 0.2731 0.2500; neighbours 7 F at 1.86–1.97 Å
F ×2 at 0.5831 0.0000 0.5000; neighbours 2 V at 1.94 Å
F ×2 at 0.0000 0.0113 0.2500; neighbours 2 V at 1.86–2.02 Å
F ×4 at 0.7063 0.1938 0.7991; neighbours 2 V at 1.92–1.95 Å
F ×4 at 0.7047 0.1934 0.1972; neighbours 2 V at 1.92–1.97 Å
F ×4 at 0.0692 0.2732 0.0072; neighbours 2 V at 1.86–1.97 Å
F ×4 at 0.8312 0.5081 0.7875; neighbours 2 V at 1.90–2.00 Å
Volume 166.0 Å³ per formula unit, formation energy -3744 kJ/mol
+++

How many lines above contain "calculated"?

1